Tuesday, April 28, 2015

Podcast No. 16: An Imagination Too Big for One Life (or One Name)

When an author creates a character, she can churn through as many re-writes as she'd like until she gets it right. This, of course, is in stark contrast to reality, where people get only one shot. There's no going back, no do-overs, only an inexorable march to the end.

But what if life were different? Catherine Webb, under the pen name Claire North, offers two worlds where this is possible. In The First Fifteen Lives of Harry August (2014), she introduces the reader to kalachakra, people who are reborn into the lives they've already lived. The eponymous protagonist, for example, is reborn 15 times at midnight on the cusp between 1918 and 1919.

This is both wonderful and challenging, Webb explains in her New Books interview.

"It's both liberating because he can go through his childhood knowing everything that's going to happen in coming events because he's already lived it, but it's also horrendous because he can be 5 years old on his 11th life being treated like a 5-year-old... and being forced to re-live his ABCs even though he's actually hundreds of years old."

Touch (2015) offers a different way to escape the drudgery of a single, linear life. The main character, Kepler (a moniker assigned by those trying to destroy it), can travel from body to body with a touch. This allows it to live hundreds of years, experiencing the world like a tourist on an endless trip.

Inevitably, the life of a kalachakra or a body-hopping consciousness can become tedious. Harry August struggles with apathy, having seen that whatever he achieves in one life is erased with the reset of his birth. Kepler, too, struggles to find meaning beyond its focus on survival. The ingredients which ordinary people use to measure their lives don't matter to Kepler. For one thing, it no longer has a gender because it can occupy men and women with equal ease. Nor does it have to experience even mild discomfort: whenever it encounters anything not to its liking, it can jump to another body. Even a hangnail can be enough to send it packing.

Webb herself is no stranger to multiple identities. A fan of pen names (she switches among Catherine Webb, Kate Griffin and Claire North depending on the genre and audience), she is as dexterous at changing writing styles as she is at inventing engaging characters and plots, although sometimes she's only aware of the shift in style after the fact, almost as if someone else--her own Kepler perhaps?--had done the work.

What follows is simulation data that someone left in the text.
/*
Conformers, computed (gas phase, atoms numbered as in the SMILES, hydrogens last, ±0.1 kcal/mol):

C#CC/N=C\C=C/B(O)O

{"conformer": "1", "shape": "C2-C3-N4-C5 73°; N4-C5-C6-C7 179°; C6-C7-B8-O9 178°; C7-B8-O9-H17 -1°; C7-B8-O10-H18 180°", "delta_e_kcal_per_mol": 0.00}
{"conformer": "2", "shape": "C2-C3-N4-C5 75°; N4-C5-C6-C7 177°; C6-C7-B8-O9 1°; C7-B8-O9-H17 180°; C7-B8-O10-H18 0°", "delta_e_kcal_per_mol": 0.01}
{"conformer": "3", "shape": "C2-C3-N4-C5 79°; N4-C5-C6-C7 166°; C6-C7-B8-O9 -36°; C7-B8-O9-H17 -3°; C7-B8-O10-H18 178°", "delta_e_kcal_per_mol": 0.43}

CC(=O)CN(C)/C=C/C(F)(F)F

{"conformer": "1", "shape": "C1-C2-C4-N5 -176°; C2-C4-N5-C6 69°; C4-N5-C7-C8 159°; C7-C8-C9-F10 124°", "delta_e_kcal_per_mol": 0.00}
{"conformer": "2", "shape": "C1-C2-C4-N5 -179°; C2-C4-N5-C6 70°; C4-N5-C7-C8 160°; C7-C8-C9-F10 126°", "delta_e_kcal_per_mol": 0.01}
{"conformer": "3", "shape": "C1-C2-C4-N5 169°; C2-C4-N5-C6 78°; C4-N5-C7-C8 -7°; C7-C8-C9-F10 -4°", "delta_e_kcal_per_mol": 0.26}
{"conformer": "4", "shape": "C1-C2-C4-N5 50°; C2-C4-N5-C6 63°; C4-N5-C7-C8 157°; C7-C8-C9-F10 -117°", "delta_e_kcal_per_mol": 0.27}
{"conformer": "5", "shape": "C1-C2-C4-N5 32°; C2-C4-N5-C6 -140°; C4-N5-C7-C8 -8°; C7-C8-C9-F10 -3°", "delta_e_kcal_per_mol": 0.50}


Calculated conformers of CCOc1nnc2c(C)ccc(Cl)c2n1 (gas phase, atoms numbered as in the SMILES, hydrogens last, machine-learned potential, ±0.1 kcal/mol)

conformer	shape	energy above the lowest (kcal/mol)
1	C1-C2-O3-C4 -180°; C2-O3-C4-N5 -180°	0.00
2	C1-C2-O3-C4 81°; C2-O3-C4-N5 -180°	0.32
3	C1-C2-O3-C4 180°; C2-O3-C4-N5 0°	1.63
4	C1-C2-O3-C4 80°; C2-O3-C4-N5 2°	1.98


Bond strengths of CN(CCC#N)N=O, computed (gas phase, 298.15 K, some bonds left out, from a machine-learned potential, ±0.5 kcal/mol):

bond,radicals formed,bond dissociation enthalpy (kcal/mol)
C-N,[CH3] (methyl radical) + N#CCC[N]N=O,70.2
C-N,C[N]N=O + [CH2]CC#N,70.1
C-C,[CH2]N(C)N=O + [CH2]C#N,72.3
C-C,[CH2]CN(C)N=O + [C]#N,120.9
N-N,C[N]CCC#N + [N]=O,45.2
C-H,[CH2]N(CCC#N)N=O + [H] (hydrogen atom),91.4
C-H,CN(C[CH]C#N)N=O + [H] (hydrogen atom),94.5
*/

"I'm not necessarily aware consciously of a decision to write in a different style. ... The story has its own logic. I let that do the work, and then I'm surprised to turn around and discover that Kate Griffin sounds very different from Claire North."

Friday, April 24, 2015

Murals of Brownsville, Brooklyn

I spent the day in Brownsville and had a chance to visit some of the amazing murals created by teenagers in collaboration with Groundswell and other partners, including the Brownsville Community Justice Center. I was told that people often stop and photograph them, which is understandable, since they're so breathtaking, eye-catching, and each has a story to tell. I figured there was no reason why I shouldn't take my own photos as well.

Sunday, April 19, 2015

People Still Use Payphones to Communicate (Sort of)

Payphones are still part of the street flora in New York City although I never see anyone using them--at least not to make phone calls. They get more use these days as public bulletin boards, attracting flyers, graffiti, and stickers (and stickers with graffiti), like the one below.

The notion of "payphone" will one day pass into history, and with it the memory of a way of life when people weren't connected to the world and everyone they knew via a touch screen in their pockets. 

These days I hate to carry change, and try to avoid it by always using a credit card, but in the 1980s and 1990s, pay phones made carrying coins a necessity. Once when I needed to make a call and didn't have the 20 cents, I asked a passing couple if they could give me change for a dollar. Seeing that I needed to make a call, they handed me a quarter and said, "Keep it." I was amazed and tried to press the dollar on them, but they refused it with a laugh. 

Twenty cents may seem insignificant but the act of giving wasn't. I thanked them profusely, but I've realized since that it wasn't just a quarter they gave me. They also gave me a conviction that people have the capacity to be kind and generous, and you might never know in advance when or how someone will come to your aid. The fact that I remember that brief interaction from 25 years ago speaks to the lasting impression it made.

Pasted in at this point: calculated results
'''
Reaction thermochemistry (computed, gas phase, 298.15 K, ±0.6 kcal/mol)

reaction: type; reaction enthalpy (kcal/mol); ΔG (kcal/mol)
CSSCC(C)(C)C + ClCl (chlorine) -> CC(C)(C)CSSCCl + Cl (hydrogen chloride): chlorination of a saturated carbon; -27.5; -26.6
CSSCC(C)(C)C + C (methane) -> CC(C)C (isobutane) + CCSSC: exchange of groups with methane; 4.7; 2.5
CSSCC(C)(C)C + ClCl (chlorine) -> CSSCC(C)(C)CCl + Cl (hydrogen chloride): chlorination of a saturated carbon; -29.2; -28.4
CSSCC(C)(C)C + [H][H] (hydrogen) -> CC(C)(C)CS + CS (methanethiol): cleavage of the disulfide with hydrogen; -4.9; -8.5

-----

Conformers of CP(C)[C@@H](c1ccc(C(=O)Nc2ccno2)nn1)c1ncon1 (computed, gas phase, atoms numbered as in the SMILES, hydrogens last, machine-learned potential, ±0.4 kJ/mol)

conformer  shape                                                                                         ΔE (kJ/mol)
1          C1-P2-C4-C5 173°; P2-C4-C5-C6 68°; C7-C8-C9-O10 1°; C8-C9-N11-C12 -179°; C9-N11-C12-C13 0°    0.0
2          C1-P2-C4-C5 -44°; P2-C4-C5-C6 86°; C7-C8-C9-O10 -1°; C8-C9-N11-C12 179°; C9-N11-C12-C13 0°    1.1
3          C1-P2-C4-C5 169°; P2-C4-C5-C6 68°; C7-C8-C9-O10 0°; C8-C9-N11-C12 -179°; C9-N11-C12-C13 0°    2.6
4          C1-P2-C4-C5 -96°; P2-C4-C5-C6 74°; C7-C8-C9-O10 -1°; C8-C9-N11-C12 -179°; C9-N11-C12-C13 -2°  7.9
5          C1-P2-C4-C5 172°; P2-C4-C5-C6 -151°; C7-C8-C9-O10 1°; C8-C9-N11-C12 180°; C9-N11-C12-C13 2°   8.5

-----

**Heats of reaction, computed (gas phase, 298.15 K, ±2 to 5 kJ/mol)**

| reaction | type | heat of reaction (kJ/mol) | ΔG (kJ/mol) | log10 K |
| --- | --- | --- | --- | --- |
| C[Si](C)(C)C(=NO)c1cncc(CC(=O)C2CCNC2)n1 + methane, C = CC(=O)C1CCNC1 + Cc1cncc(C(=NO)[Si](C)(C)C)n1 | exchange of groups with methane | 12 | -6 | 1.1 |
| CC(N)(C#N)CF + methane, C = ethane, CC + N#CC(N)CF | exchange of groups with methane | 29 | 24 | -4.3 |
| CC(=O)C1CCCCS1 + hydrogen peroxide, OO = CC(=O)C1CCCCS1=O + water, O | oxidation of the sulfur atom with hydrogen peroxide | -217 | -211 | 36.9 |
| O=P(O)(O)OC1CCCC(c2ccccc2)C1 + nitric acid, O[N+](=O)[O-] = O=[N+]([O-])c1cccc(C2CCCC(OP(=O)(O)O)C2)c1 + water, O | nitration of the aromatic ring with nitric acid | -129 | -122 | 21.4 |
| O=C1CC([N+](=O)[O-])CO1 + chlorine, ClCl = O=C1OCC([N+](=O)[O-])C1Cl + hydrogen chloride, Cl | chlorination of a saturated carbon | -98 | -95 | 16.7 |
| NC(=O)c1ncc(Br)cn1 + nitric acid, O[N+](=O)[O-] = NC(=O)c1ncc(Br)c([N+](=O)[O-])n1 + water, O | nitration of the aromatic ring with nitric acid | -89 | -84 | 14.7 |
| COCCC(O)CO + methane, C = CC(O)CO + CCOC | exchange of groups with methane | 19 | 8 | -1.5 |
| NC1CC(=O)N(Cc2ccccc2)C1 + nitric acid, O[N+](=O)[O-] = NC1CC(=O)N(Cc2cccc([N+](=O)[O-])c2)C1 + water, O | nitration of the aromatic ring with nitric acid | -128 | -121 | 21.1 |
| Cc1nc(NO)c(Sc2ccccc2S)c2ncsc12 + chlorine, ClCl = Cc1nc(NO)c(Sc2cccc(Cl)c2S)c2ncsc12 + hydrogen chloride, Cl | chlorination of the aromatic ring | -119 | -116 | 20.3 |
| NCC(O)c1nnc(NO)s1 + methane, C = ethylamine, CCN + OCc1nnc(NO)s1 | exchange of groups with methane | 46 | 33 | -5.8 |
| CC(=O)CC1C=CC=CC=C1 + hydrogen, [H][H] = CC(O)CC1C=CC=CC=C1 | hydrogenation of the C=O bond | -59 | -20 | 3.5 |
'''

Saturday, April 11, 2015

'We Invented Social Security & We're Proud'

More often than not Social Security and other safety-net programs get a bad rap. Politicians and reporters call them "entitlements"--which sounds derogatory to me--and popular wisdom says they'll need to be curtailed or they'll eventually break the federal budget. But there's no hint of doom and gloom on Bascom Hill, where this sign proudly proclaims University of Wisconsin Professor Edwin Witte's role in the development of Social Security. And this bold declaration is within sight of the Capitol Building, where Scott Walker, enemy of labor unions and public education, is trying to leverage his governorship into a presidential candidacy. Fortunately, Social Security has lasted longer than the careers of many nay-saying politicians and hopefully will continue to help government secure "the well-being of its citizens" for many years to come.

Thursday, April 2, 2015

Past, Present & Future of Brownsville, Brooklyn

My day job brought me to Brownsville, Brooklyn, today, where I met several life-long residents who shared stories about the neighborhood, past, present and future.

Among the people I met was a grandmother, who talked about learning to swim and sew at the Brownsville Recreation Center and playing games and going to dances at the various community centers in the local housing projects. In those days, anyone could go to any of the community centers, but today, many of the community centers have closed, and those that remain offer fewer activities. Worst of all, the projects where they are housed are divided by rivalries, so that it’s no longer safe for “outsiders” (i.e., someone from another housing project) to walk through them. Projects have their own gangs, or “teams” as one person called them, which zealously guard their territories.

Only a few places are considered neutral, like the Recreation Center and the Brownsville Community Justice Center, which many hope is in the process of inspiring change. The Justice Center has created innovative programs for youth, including art and design workshops, a peer-led youth court and job preparation. The Justice Center is actively trying to change the narrative of Brownsville from the one fueled by media, which habitually portrays the neighborhood as a place of high crime, high poverty, and dense public housing, to one that emphasizes its strengths, like its large, supportive family networks, its many citizens who care deeply about its future, and the vast potential of the its young people, who eagerly grab onto any positive social or learning activity whenever it is offered.

The mural above is the result of one of those activities. Located at the Brownsville Student Farm Project, the mural was created jointly by young people under the supervision of the Groundswell Community Mural Project and Brownsville Community Justice Center. It's one of several murals they've helped young people bring to fruition throughout the community.

This little toy was minding its own business on a window ledge outside one of the Justice Center's offices.